With age comes many things: greater wisdom; deeper empathy; a greater sense of knowing who you are; and less happily, the very real possibility of a bigger pants size.
Starting in your 40s, it's easier than ever for the pounds to creep on—and tougher to take them off. Thanks to a slowing metabolism you could be burning 300 fewer calories per day than you did in your early 20s, according to the American Council on Exercise. What's more, falling estrogen levels during perimenopause and menopause (which begin in your early 40s) can cause insulin sensitivity, which makes it harder for your body to control the amount of sugar in your blood, says Caroline Cederquist, MD, a board-certified bariatric surgeon and founder of the meal delivery service BistroMD. This can make your blood sugar levels more prone to spiking and crashing, which can increase your urge to snack—especially on high-carb, sugary junk, Cederquist says.
Put it together, and it's no wonder so many women over 40 end up hitting a weight loss wall. But it doesn't have to be that way. With a few smart moves, you can outsmart your slowing metabolism and get lean—for good.
Sure, some things change after 40. But the basic tenets of successful weight loss stay the same, no matter how old you are. Before you take steps to ageproof your diet plan, it's a good idea to brush up on the basics.

- You need to eat less. It doesn't matter if all you eat is grilled chicken, brown rice, and broccoli. If you don't cut back on your portions, you won't lose weight. Everyone's calorie needs are different, but in general, a woman eating 2,000 calories per day should aim to cut back by 400 to 500 calories, recommends Frances Largeman-Roth, RDN, nutrition expert and author of Eating in Color.
- You should aim to lose 1 to 2 pounds per week. Those drop-a-dress-size-in-a-week plans are tempting. But the slow and steady approach is more sustainable since you're more likely to build healthy habits (like exercising more and eating more veggies) that will help you stay leaner in the long term.
- Skipping meals will mess with your metabolism. When you skip breakfast or dinner, it tells your body to squirrel away calories instead of burning them. Skipping meals also increases the chances that your blood sugar will crash, leaving you ravenous for a quick energy hit in the form of sugary carbs, Cederquist says.
- Keeping your carbs in check—especially the refined kind—can help combat age-related insulin resistance and promote steady blood sugar levels, Cederquist says. Adding more protein to your diet can also help. Not only does the nutrient help stave off age-related muscle loss, but it also helps keep your metabolism revved, because the body has to work harder to digest it than, say, a bagel, Cederquist says. How much of each nutrient you consume each time you eat matters, too. In a perfect world each meal and snack should have:
- Vegetables or fruit: Fill half of your plate with these. They’re high in fiber and water, so they'll take up lots of space in your stomach without contributing too many calories to your diet.
- Lean protein: Your plate should have a serving that’s about the size of your palm. Good sources include Greek yogurt, eggs, chicken, and fish.
- Complex carbohydrates: Your plate should have a serving that’s the size of your closed fist. Whole grains, beans, fresh fruit, and starchy veggies (like sweet potatoes) are all good choices.
Pasted in at this point: a data listing
~~~
## Relaxed crystal structure (calculated, ±5 kJ/mol per atom)

### CuAs
Space group C2/m (No. 12), 20 atoms in the conventional cell
Cell: a = 12.193 Å, b = 3.519 Å, c = 9.069 Å, β = 123.09 °
Cu ×2 at 0.5000 0.5000 0.5000; neighbours 6 As at 2.45–3.01 Å, 4 Cu at 2.70–2.94 Å
Cu ×4 at 0.2121 0.5000 0.2866; neighbours 5 As at 2.38–2.57 Å, 3 Cu at 2.64–2.94 Å
Cu ×4 at 0.9687 0.0000 0.7731; neighbours 5 As at 2.40–2.65 Å, 3 Cu at 2.64–2.70 Å
As ×2 at 0.0000 0.5000 0.0000; neighbours 6 Cu at 2.47–2.57 Å
As ×4 at 0.3012 0.5000 0.1096; neighbours 3 Cu at 2.38–3.01 Å, 2 As at 2.43 Å
As ×4 at 0.1347 0.5000 0.4875; neighbours 7 Cu at 2.45–2.65 Å
Volume 32.6 Å³ per formula unit, formation energy 16 kJ/mol

* * *

## Relaxed crystal structures

### Cu3AsF12
Space group I4/mmm (No. 139), 32 atoms in the conventional cell
Cell: a = 7.635 Å, c = 7.640 Å
Cu ×4 at 0.5000 0.0000 0.5000
Cu ×2 at 0.5000 0.5000 0.0000
As ×2 at 0.0000 0.0000 0.0000
F ×8 at 0.2680 0.5000 0.0000
F ×8 at 0.5000 0.2757 0.5000
F ×4 at 0.0000 0.0000 0.7797
F ×4 at 0.5000 0.0000 0.7500
Volume 222.7 Å³ per formula unit, formation energy -2825 kJ/mol

---

### CuH3As2OF13
Space group Pnma (No. 62), 80 atoms in the conventional cell
Cell: a = 12.720 Å, b = 6.971 Å, c = 10.472 Å
Cu ×4 at 0.5000 0.0000 0.0000
As ×4 at 0.6490 0.2500 0.7498
As ×4 at 0.4027 0.7500 0.7275
H ×8 at 0.6585 0.6321 0.5661
H ×4 at 0.6659 0.7500 0.4297
O ×4 at 0.6800 0.7500 0.5217
F ×8 at 0.4044 0.9248 0.8507
F ×8 at 0.6337 0.0755 0.8670
F ×4 at 0.5476 0.7500 0.0117
F ×4 at 0.7822 0.2500 0.7786
F ×8 at 0.6679 0.4239 0.6357
F ×4 at 0.5178 0.2500 0.7220
F ×8 at 0.4026 0.5724 0.6159
F ×4 at 0.5371 0.7500 0.7309
F ×4 at 0.2697 0.7500 0.7362
Volume 232.1 Å³ per formula unit, formation energy -3874 kJ/mol

---

### Li2CuAsF6
Space group Fm-3m (No. 225), 40 atoms in the conventional cell
Cell: a = 8.297 Å
Li ×8 at 0.2500 0.7500 0.7500
Cu ×4 at 0.5000 0.0000 0.0000
As ×4 at 0.0000 0.5000 0.5000
F ×24 at 0.0000 0.0000 0.2430
Volume 142.8 Å³ per formula unit, formation energy -1866 kJ/mol
~~~
-- end --
- Healthy fats: These can add up quickly when you're trying to lose weight, so it's worth measuring your fats. Aim for 7 to 10 grams every time you eat. That’s 1½ tsp of olive oil, a quarter of an avocado, or two tablespoons of nuts or seeds.